Appreciating the Simplicity of Microservices
At first glance, microservices and containers seem more challenging to manage because of the thousands of isolated modules of code that accumulate over time. In reality, however, the secret to successfully deploying and managing these applications may lie in their very isolation.
Speaking at a recent Mendix World 2016 conference, Adrian Cockcroft, former cloud architect at Netflix and current technology fellow at the venture capitalist firm Battery Ventures, says that microservices in their simplicity create a much more robust IT environment.
What follows is calculated results that someone left in the text.
'''
**Conformers of C=CCc1cccc(C(C)C)c1, computed (gas phase, atoms numbered as in the SMILES, hydrogens last, ±0.4 kJ/mol)**

conformer,shape,energy above the lowest (kJ/mol)
1,C1-C2-C3-C4 -1°; C2-C3-C4-C5 -89°; C7-C8-C9-C10 116°,0.00
2,C1-C2-C3-C4 1°; C2-C3-C4-C5 -90°; C7-C8-C9-C10 -63°,0.22
3,C1-C2-C3-C4 -121°; C2-C3-C4-C5 52°; C7-C8-C9-C10 -119°,0.79
4,C1-C2-C3-C4 -121°; C2-C3-C4-C5 64°; C7-C8-C9-C10 -66°,1.08
5,C1-C2-C3-C4 120°; C2-C3-C4-C5 -79°; C7-C8-C9-C10 117°,1.21
'''
The primary reason for this is twofold:
- Microservices, by definition, impose a “systems thinking” approach to building and deploying applications. Using this model enables IT management teams to create multiple levels of redundancy that route various calls and services around any component that isn’t available at any given time.
- Containers should spur a “you built it, you run it” approach in IT organizations. Instead of having separate IT operations teams supporting applications, Cockcroft says it’s critical that developers support their own code. Not only does that result in resolution of issues faster, but developers who are on the hook for supporting their own applications write much better code, Cockroft says. After all, they now have an incentive: Who wants to be awoken in the middle night to address some bug that wasn’t discovered earlier?
The text is interrupted here by numbers from a calculation:
~~~
Computed conformers of C[C@H]1CNC[C@H]2[C@@H]1CCC[C@@H]2C(=O)O (gas phase, atoms numbered as in the SMILES, hydrogens last, ±0.4 kJ/mol)

conformer: shape | ΔE (kJ/mol)
1: C10-C11-C12-O13 -96°; C11-C12-O14-H33 -176°; C1 on C2 equatorial; C11 on C6 axial; C8 on C7 equatorial; C5 on C6 equatorial; C2 on C7 axial; C12 on C11 equatorial | 0.00
2: C10-C11-C12-O13 101°; C11-C12-O14-H33 177°; C1 on C2 equatorial; C11 on C6 axial; C8 on C7 equatorial; C5 on C6 equatorial; C2 on C7 axial; C12 on C11 equatorial | 4.26
3: C10-C11-C12-O13 -25°; C11-C12-O14-H33 7°; C1 on C2 equatorial; C11 on C6 axial; C8 on C7 equatorial; C5 on C6 equatorial; C2 on C7 axial; C12 on C11 equatorial; hydrogen bond O14-H···N4 2.09 Å | 4.54
4: C10-C11-C12-O13 -127°; C11-C12-O14-H33 178°; C1 on C2 axial; C11 on C6 equatorial; C8 on C7 axial; C5 on C6 axial; C2 on C7 equatorial; C12 on C11 axial | 11.47
5: C10-C11-C12-O13 3°; C11-C12-O14-H33 -178°; C1 on C2 axial; C11 on C6 equatorial; C8 on C7 axial; C5 on C6 axial; C2 on C7 equatorial; C12 on C11 axial | 11.72
~~~
-- end --
In fact, Cockroft adds, the whole point of DevOps is to simultaneously make developers responsible for supporting their own code while requiring IT operations teams to learn the programming skills required to support modern application deployments.
Cockcroft even goes so far as to suggest that the notion that monolithic applications are more robust than applications built using containers is an outright falsehood. The truth, says Cockcroft, is container applications better isolate services in a way that eliminates the entire application from going offline. In contrast, monolithic applications are a tangled mess of dependencies that have multiple single points of failure. To prove that point, Cockcroft developed a microservices simulator written in the Go programming language that he advises IT organizations to use to visualize how a microservices architecture functions.
Perhaps most important, microservices enables individuals to take charge of the destiny of a specific product. Rather than working on an element of a project that is centrally managed, each team working within the context of a microservices architecture is free to innovate within the context of a specific set of functions. Ultimately, that organization structure does more to accelerate the development of innovative capabilities than any mandate issued on high could ever hope to accomplish, Cockcroft says.